Write out the line further on that has "8.404".

____________
# Crystal structures (calculated, machine-learned potential, ±5 kJ/mol per atom)

### GdFe10Si2
Space group Immm (No. 71), 26 atoms in the conventional cell
Cell: a = 4.747 Å, b = 8.337 Å, c = 8.404 Å
Gd ×2 at 0.5000 0.5000 0.0000; neighbours 16 Fe at 2.97–3.19 Å, 4 Si at 3.08 Å, 2 Gd at 4.75 Å
Fe ×4 at 0.5000 0.5000 0.6393; neighbours 11 Fe at 2.34–2.91 Å, 2 Si at 2.60 Å, 1 Gd at 3.03 Å
Fe ×4 at 0.0000 0.3560 0.5000; neighbours 11 Fe at 2.40–2.91 Å, 2 Si at 2.54 Å, 1 Gd at 2.97 Å
Fe ×4 at 0.5000 0.7865 0.5000; neighbours 8 Fe at 2.43–2.66 Å, 2 Si at 2.65 Å, 2 Gd at 2.97 Å
Fe ×8 at 0.7500 0.7500 0.2500; neighbours 8 Fe at 2.37–2.57 Å, 2 Si at 2.40 Å, 2 Gd at 3.19 Å
Si ×4 at 0.0000 0.5000 0.2336; neighbours 10 Fe at 2.40–2.65 Å, 2 Gd at 3.08 Å
Volume 166.3 Å³ per formula unit, formation energy -230 kJ/mol

### GdTiFe9Si2
Space group Cm (No. 8), 26 atoms in the conventional cell
Cell: a = 11.771 Å, b = 4.847 Å, c = 8.380 Å, β = 134.42 °
Gd ×2 at 0.4958 0.5000 0.9944; neighbours 15 Fe at 2.94–3.26 Å, 4 Si at 3.16–3.21 Å, 1 Ti at 3.17 Å, 2 Gd at 4.85 Å
Ti ×2 at 0.8724 0.5000 0.3738; neighbours 11 Fe at 2.30–2.91 Å, 2 Si at 2.68 Å, 1 Gd at 3.17 Å
Fe ×2 at 0.0001 0.5000 0.7890; neighbours 2 Si at 2.43 Å, 8 Fe at 2.47–3.54 Å, 1 Ti at 2.65 Å, 2 Gd at 2.99 Å
Fe ×2 at 0.0004 0.5000 0.2116; neighbours 8 Fe at 2.43–3.54 Å, 2 Si at 2.46 Å, 1 Ti at 2.64 Å, 2 Gd at 3.01 Å
Fe ×2 at 0.7256 0.0000 0.2245; neighbours 2 Si at 2.44 Å, 6 Fe at 2.45–2.62 Å, 2 Ti at 2.72 Å, 2 Gd at 3.10 Å
Fe ×2 at 0.2701 0.0000 0.7701; neighbours 2 Si at 2.40 Å, 8 Fe at 2.42–2.65 Å, 2 Gd at 3.08 Å
Fe ×4 at 0.2478 0.2515 0.4995; neighbours 9 Fe at 2.41–2.61 Å, 1 Ti at 2.63 Å, 2 Gd at 3.20–3.26 Å
Fe ×2 at 0.9962 0.0000 0.3529; neighbours 9 Fe at 2.38–3.01 Å, 2 Si at 2.59 Å, 2 Ti at 2.90 Å, 1 Gd at 3.00 Å
Fe ×2 at 0.0014 0.0000 0.6421; neighbours 9 Fe at 2.38–2.93 Å, 2 Si at 2.58 Å, 2 Ti at 2.91 Å, 1 Gd at 3.00 Å
Fe ×2 at 0.1456 0.5000 0.6517; neighbours 1 Ti at 2.30 Å, 2 Si at 2.52 Å, 10 Fe at 2.58–3.01 Å, 1 Gd at 2.94 Å
Si ×4 at 0.2485 0.7492 0.9953; neighbours 7 Fe at 2.40–2.59 Å, 2 Si at 2.42–2.43 Å, 1 Ti at 2.68 Å, 2 Gd at 3.16–3.21 Å
Volume 170.8 Å³ per formula unit, formation energy -221 kJ/mol

### GdV2Fe10
Space group Immm (No. 71), 26 atoms in the conventional cell
Cell: a = 4.730 Å, b = 8.470 Å, c = 8.532 Å
Gd ×2 at 0.5000 0.5000 0.0000; neighbours 18 Fe at 3.02–3.23 Å, 2 V at 3.06 Å, 2 Gd at 4.73 Å
V ×4 at 0.5000 0.5000 0.6413; neighbours 1 V at 2.41 Å, 12 Fe at 2.60–2.91 Å, 1 Gd at 3.06 Å
Fe ×4 at 0.5000 0.7773 0.5000; neighbours 8 Fe at 2.45–2.71 Å, 2 V at 2.64 Å, 2 Gd at 3.02 Å
Fe ×4 at 0.0000 0.5000 0.2281; neighbours 8 Fe at 2.43–2.71 Å, 2 V at 2.61 Å, 2 Gd at 3.06 Å
Fe ×8 at 0.2500 0.2500 0.7500; neighbours 8 Fe at 2.36–2.60 Å, 2 V at 2.60 Å, 2 Gd at 3.23 Å
Fe ×4 at 0.0000 0.3581 0.5000; neighbours 9 Fe at 2.40–2.63 Å, 4 V at 2.91 Å, 1 Gd at 3.03 Å
Volume 170.9 Å³ per formula unit, formation energy -5 kJ/mol

### GdWFe11
Space group Imm2 (No. 44), 26 atoms in the conventional cell
Cell: a = 4.733 Å, b = 8.473 Å, c = 8.570 Å
Gd ×2; neighbours 19 Fe at 3.01–3.27 Å, 1 W at 3.19 Å, 2 Gd at 4.73 Å
Fe ×2; neighbours 10 Fe at 2.43–2.72 Å, 2 Gd at 3.06 Å
Fe ×2; neighbours 8 Fe at 2.43–2.69 Å, 2 W at 2.64 Å, 2 Gd at 3.11 Å
Fe ×4; neighbours 9 Fe at 2.44–2.72 Å, 1 W at 2.65 Å, 2 Gd at 3.01 Å
Fe ×8; neighbours 9 Fe at 2.36–2.62 Å, 1 W at 2.63 Å, 2 Gd at 3.21–3.27 Å
Fe ×2; neighbours 1 W at 2.37 Å, 12 Fe at 2.59–2.92 Å, 1 Gd at 3.01 Å
____________

Cell: a = 4.747 Å, b = 8.337 Å, c = 8.404 Å